# Material
'''
Computed positions (Å), a relaxed molecule. Atoms in the order of the SMILES, hydrogens last

# CS(=O)(=O)[C@@H](O)[C@H](O)CBr

{"atoms": ["C", "S", "O", "O", "C", "O", "C", "O", "C", "Br", "H", "H", "H", "H", "H", "H", "H", "H", "H"],
 "positions": [[-1.3, -2.19, -1.17], [-1.1, -0.45, -1.03], [-0.39, 0.01, -2.21], [-2.35, 0.15, -0.69], [0.02, -0.24, 0.37], [1.13, -1.08, 0.24], [0.43, 1.23, 0.41], [1.4, 1.47, -0.6], [1.13, 1.58, 1.71], [-0.1, 1.5, 3.2], [-1.94, -2.34, -2.03], [-0.33, -2.65, -1.31], [-1.79, -2.56, -0.27], [-0.54, -0.52, 1.26], [1.76, -0.59, -0.31], [-0.45, 1.86, 0.28], [0.97, 1.32, -1.45], [1.94, 0.9, 1.92], [1.5, 2.6, 1.67]]}

Bonds of each atom but hydrogen, with their lengths:
C1: S2 1.76, H11 1.08, H12 1.08, H13 1.09
S2: C1 1.76, O3 1.45, O4 1.43, C5 1.81
O3: S2 1.45
O4: S2 1.43
C5: S2 1.81, O6 1.40, C7 1.53, H14 1.09
O6: C5 1.40, H15 0.97
C7: C5 1.53, O8 1.42, C9 1.52, H16 1.09
O8: C7 1.42, H17 0.96
C9: C7 1.52, Br10 1.93, H18 1.08, H19 1.09
Br10: C9 1.93

Angles: C1–S2–O3 108°, C1–S2–O4 110°, C1–S2–C5 104°, O3–S2–O4 119°, O3–S2–C5 107°, O4–S2–C5 108°, S2–C5–O6 111°, S2–C5–C7 107°, O6–C5–C7 112°, C5–C7–O8 109°, C5–C7–C9 112°, O8–C7–C9 105°, C7–C9–Br10 111°

C5 [C@@H]: H14, O6, C7 clockwise seen from S2
C7 [C@H]: H16, O8, C9 anticlockwise seen from C5
'''

# Request
Copy the lines before this exactly.

# Reply
Computed positions (Å), a relaxed molecule. Atoms in the order of the SMILES, hydrogens last

# CS(=O)(=O)[C@@H](O)[C@H](O)CBr

{"atoms": ["C", "S", "O", "O", "C", "O", "C", "O", "C", "Br", "H", "H", "H", "H", "H", "H", "H", "H", "H"],
 "positions": [[-1.3, -2.19, -1.17], [-1.1, -0.45, -1.03], [-0.39, 0.01, -2.21], [-2.35, 0.15, -0.69], [0.02, -0.24, 0.37], [1.13, -1.08, 0.24], [0.43, 1.23, 0.41], [1.4, 1.47, -0.6], [1.13, 1.58, 1.71], [-0.1, 1.5, 3.2], [-1.94, -2.34, -2.03], [-0.33, -2.65, -1.31], [-1.79, -2.56, -0.27], [-0.54, -0.52, 1.26], [1.76, -0.59, -0.31], [-0.45, 1.86, 0.28], [0.97, 1.32, -1.45], [1.94, 0.9, 1.92], [1.5, 2.6, 1.67]]}

Bonds of each atom but hydrogen, with their lengths:
C1: S2 1.76, H11 1.08, H12 1.08, H13 1.09
S2: C1 1.76, O3 1.45, O4 1.43, C5 1.81
O3: S2 1.45
O4: S2 1.43
C5: S2 1.81, O6 1.40, C7 1.53, H14 1.09
O6: C5 1.40, H15 0.97
C7: C5 1.53, O8 1.42, C9 1.52, H16 1.09
O8: C7 1.42, H17 0.96
C9: C7 1.52, Br10 1.93, H18 1.08, H19 1.09
Br10: C9 1.93

Angles: C1–S2–O3 108°, C1–S2–O4 110°, C1–S2–C5 104°, O3–S2–O4 119°, O3–S2–C5 107°, O4–S2–C5 108°, S2–C5–O6 111°, S2–C5–C7 107°, O6–C5–C7 112°, C5–C7–O8 109°, C5–C7–C9 112°, O8–C7–C9 105°, C7–C9–Br10 111°

C5 [C@@H]: H14, O6, C7 clockwise seen from S2
C7 [C@H]: H16, O8, C9 anticlockwise seen from C5

A cash advance is a short-term cash loan when you withdraw from an ATM using your credit card. There are some fees associated with cash advances, including ATM fees, interest fees, and potentially ATM operator fees.
View your cash advance APR (Annual Percentage Rate) by going to the account details in your credit account.
Fees for cash advances
When you withdraw cash from an ATM using your credit card, you’ll be charged an ATM fee and you’ll start accumulating interest fees on the same day. You may also be charged additional ATM operator fees
ATM fees
- $2.50 in Canada for each ATM withdrawal.
- $5.00 abroad for each ATM withdrawal.
Some ATM operators may charge additional fees other than the ATM fees.
Interest fees
Interest fees for cash advances start to accumulate the same day you withdraw cash from an ATM using your credit card. Interest is calculated daily on the total balance you owe (which includes the amount of cash you withdrew, ATM fees, and any additional ATM operator fees).
The interest rate for cash advances is your cash advance APR. Go to the account details in your credit account to view your cash advance APR.
You won’t be charged interest fees if you withdraw the negative balance on your credit account from an ATM.
Daily and monthly limits for cash advances
If you exceed the daily or monthly withdrawal limit for cash advances, then your transaction will be declined. You’ll need to wait before withdrawing more funds using your credit card.
If your cash withdrawal is declined because you’ve reached the daily or monthly cash advance limit, you’ll receive an email notification.
Daily withdrawal limit is $500
You can withdraw cash from an ATM up to the daily limit of $500, which includes any ATM fees. If you exceed the daily limit, your cash advance transaction will be declined.
After reaching the daily withdrawal limit, wait 24 hours before trying to withdraw cash from an ATM again.
Monthly withdrawal limit is $3,000
You can withdraw cash from an ATM up to the monthly withdrawal limit of $3,000, which includes any ATM fees. If you exceed the monthly withdrawal limit, your cash advance transaction will be declined.
After reaching the monthly withdrawal limit, wait for 30 days before trying to withdraw cash from an ATM again.
Any transactions declined due to an incorrect PIN at the ATM will still count towards the daily and monthly withdrawal limit.
Get a cash advance with your credit card
To withdraw cash using your credit card, use any ATM worldwide that displays the Mastercard, Cirrus, or Maestro logos.
- Insert your credit card into the ATM
- Enter the 4-digit PIN of your credit card
- Select Cash advance and follow the on-screen instructions
If you don't remember your credit card PIN, you can view your PIN on the Neo app or website.